At what point did you begin to realise that these family holidays weren't quite what you thought they were?
Well, I genuinely thought we spent our summers travelling around Eastern Europe in a camper van for the sheer joy of it. I only later found out when I was a teenager that in fact, we had 2,000 Bibles layered underneath the truck. So it kind of made sense that certain things happened on the trips. That's why we were meeting people in the woods, and we had to go for these walks, and dad was in the van for ages with these two guys. It was actually a relief to find out that they were smuggling Bibles and weren't secret drug dealers! That's why mum took us off praying when the van got taken upon on some ramps because they put petrol instead of diesel in - they were terrified that the people would see the fake floor and see all the Bibles, or that the ramp would break because the van was so heavy with all the Bibles in it. We stopped going when I was about nine, when I started asking really difficult questions like, "Who are they?" and "Why are we doing that?" or "What are all those bags?” I've actually recently joined the board of Open Doors [the charity Arianna's parents were working for], so it has come round full circle.
As you grew up, did you have any idea about how you wanted your life to unfold and what career path you want to go down?
I was one of these people that wanted to be everything. One minute, I'd want to be an air hostess, and then I would want it to be a Mounted Police Officer riding on a horse into a riot. I wanted to do all those kinds of things. All my friends would laugh at me and say, "Ok, what are you gonna be this week?” And it wasn't until I was 32 that I actually began to work for Mercy UK, and I realised that the reason I never knew what I wanted to do was because what I wanted to do, and what was in my heart to do, didn't exist yet.
I actually trained as a teacher and started my own business running a shop for a while. I worked for the NHS for three years. We so quickly want to put ourselves in a box and say "This is my career!” And it's a delight actually to tell young people especially, "Don't try and find what you're going to do for the rest of your life, allow it to unfold, be on the journey with that".
For anyone who's unfamiliar with the work of the Mercy UK home, can you explain the sorts of situations young women are coming with?
All the young women have life-controlling issues like eating disorders, self-harming, depression, anxiety, OCD and these are really symptoms of much deeper issues. Every young woman who comes to Mercy comes from a Christian background, they have a faith. They chose Mercy because they want to work out their relationship with God within the context of what they've been through, to find their healing in Him, their hope in Him and transformation from a Christian perspective. It's a really interesting journey to walk with the Church as well, we work together with the churches of the women who come to us.
Mercy UK is committed to restoring hope and transforming lives by empowering Christians to develop their relationship with God, self and others.
Photo by Josh Willink from Pexels

# Exercise
Keep only the lines further down with "N6-O7-C8-O9".

# Given
/*
# Computed tautomers (gas phase, 298.15 K, ±1.9 kJ/mol)

| tautomer A | tautomer B | ΔH (A to B) (kJ/mol) | ΔG (A to B) (kJ/mol) |
| --- | --- | --- | --- |
| CC(=O)OC1CCC(Br)C1 | C=C(O)OC1CCC(Br)C1 | 107 | 111 |

* * *

Computed conformers (gas phase, atoms numbered as in the SMILES, hydrogens last, machine-learned potential, ±0.004 eV)

CO/C(CC(F)(F)F)=N/Cc1ccc(F)cc1:

| conformer | shape | relative energy (eV) |
| --- | --- | --- |
| 1 | C1-O2-C3-C4 -179°; O2-C3-C4-C5 86°; C3-C4-C5-F6 61°; C3-N9-C10-C11 -85°; N9-C10-C11-C12 144° | 0.000 |
| 2 | C1-O2-C3-C4 -178°; O2-C3-C4-C5 85°; C3-C4-C5-F6 -60°; C3-N9-C10-C11 -80°; N9-C10-C11-C12 -35° | 0.001 |
| 3 | C1-O2-C3-C4 -178°; O2-C3-C4-C5 90°; C3-C4-C5-F6 -60°; C3-N9-C10-C11 -111°; N9-C10-C11-C12 135° | 0.006 |
| 4 | C1-O2-C3-C4 178°; O2-C3-C4-C5 -93°; C3-C4-C5-F6 -63°; C3-N9-C10-C11 -123°; N9-C10-C11-C12 132° | 0.006 |
| 5 | C1-O2-C3-C4 179°; O2-C3-C4-C5 -87°; C3-C4-C5-F6 -61°; C3-N9-C10-C11 174°; N9-C10-C11-C12 163° | 0.024 |

CO/C(CC(F)(F)F)=N\Cc1ccc(F)cc1:

| conformer | shape | relative energy (eV) |
| --- | --- | --- |
| 1 | C1-O2-C3-C4 -14°; O2-C3-C4-C5 -87°; C3-C4-C5-F6 176°; C3-N9-C10-C11 -177°; N9-C10-C11-C12 165° | 0.000 |
| 2 | C1-O2-C3-C4 -24°; O2-C3-C4-C5 -81°; C3-C4-C5-F6 -61°; C3-N9-C10-C11 -83°; N9-C10-C11-C12 110° | 0.003 |
| 3 | C1-O2-C3-C4 -13°; O2-C3-C4-C5 -88°; C3-C4-C5-F6 177°; C3-N9-C10-C11 78°; N9-C10-C11-C12 53° | 0.009 |
| 4 | C1-O2-C3-C4 -25°; O2-C3-C4-C5 -80°; C3-C4-C5-F6 -60°; C3-N9-C10-C11 -76°; N9-C10-C11-C12 134° | 0.014 |

CC(=O)C/C=N/OC(=O)CC1CCC1:

| conformer | shape | relative energy (eV) |
| --- | --- | --- |
| 1 | C1-C2-C4-C5 -169°; C2-C4-C5-N6 125°; C5-N6-O7-C8 173°; N6-O7-C8-O9 -1°; O7-C8-C10-C11 -178° | 0.000 |
| 2 | C1-C2-C4-C5 -168°; C2-C4-C5-N6 130°; C5-N6-O7-C8 -170°; N6-O7-C8-O9 7°; O7-C8-C10-C11 -164° | 0.001 |
| 3 | C1-C2-C4-C5 -173°; C2-C4-C5-N6 126°; C5-N6-O7-C8 179°; N6-O7-C8-O9 178°; O7-C8-C10-C11 -177° | 0.018 |
| 4 | C1-C2-C4-C5 169°; C2-C4-C5-N6 -128°; C5-N6-O7-C8 176°; N6-O7-C8-O9 -4°; O7-C8-C10-C11 -99° | 0.027 |
| 5 | C1-C2-C4-C5 170°; C2-C4-C5-N6 -127°; C5-N6-O7-C8 175°; N6-O7-C8-O9 -3°; O7-C8-C10-C11 -178° | 0.032 |

COc1cc(O)cc(SC)c1:

| conformer | shape | relative energy (eV) |
| --- | --- | --- |
| 1 | C1-O2-C3-C4 178°; C4-C5-O6-H16 0°; C7-C8-S9-C10 0° | 0.000 |
| 2 | C1-O2-C3-C4 0°; C4-C5-O6-H16 -1°; C7-C8-S9-C10 -2° | 0.038 |
| 3 | C1-O2-C3-C4 -179°; C4-C5-O6-H16 179°; C7-C8-S9-C10 -126° | 0.065 |
| 4 | C1-O2-C3-C4 -1°; C4-C5-O6-H16 180°; C7-C8-S9-C10 -101° | 0.069 |
| 5 | C1-O2-C3-C4 180°; C4-C5-O6-H16 -2°; C7-C8-S9-C10 71° | 0.070 |

O=C1N[C@H](F)[C@@H]1c1ccc(Cl)cc1:

| conformer | shape | relative energy (eV) |
| --- | --- | --- |
| 1 | C4-C6-C7-C8 113° | 0.000 |
| 2 | C4-C6-C7-C8 -118° | 0.007 |

CC#CCC(O)(O)[N+](=O)[O-]:

| conformer | shape | relative energy (eV) |
| --- | --- | --- |
| 1 | C3-C4-C5-O6 -63°; C4-C5-O6-H16 105°; C4-C5-O7-H17 157°; C4-C5-N8-O9 -118°; hydrogen bond O6-H···O9 1.90 Å | 0.000 |
| 2 | C3-C4-C5-O6 160°; C4-C5-O6-H16 161°; C4-C5-O7-H17 -33°; C4-C5-N8-O9 -150° | 0.015 |
| 3 | C3-C4-C5-O6 -54°; C4-C5-O6-H16 44°; C4-C5-O7-H17 173°; C4-C5-N8-O9 -154° | 0.032 |
| 4 | C3-C4-C5-O6 -70°; C4-C5-O6-H16 149°; C4-C5-O7-H17 131°; C4-C5-N8-O9 -136°; hydrogen bond O7-H···O9 1.88 Å | 0.092 |

* * *

Proton affinities (calculated, isolated molecules, 298.15 K, machine-learned potential, ±0.02 eV)

C=CCC(=O)CC(C)C

| ion formed | atom | proton affinity (eV) |
| --- | --- | --- |
*/

# Solution
| 1 | C1-C2-C4-C5 -169°; C2-C4-C5-N6 125°; C5-N6-O7-C8 173°; N6-O7-C8-O9 -1°; O7-C8-C10-C11 -178° | 0.000 |
| 2 | C1-C2-C4-C5 -168°; C2-C4-C5-N6 130°; C5-N6-O7-C8 -170°; N6-O7-C8-O9 7°; O7-C8-C10-C11 -164° | 0.001 |
| 3 | C1-C2-C4-C5 -173°; C2-C4-C5-N6 126°; C5-N6-O7-C8 179°; N6-O7-C8-O9 178°; O7-C8-C10-C11 -177° | 0.018 |
| 4 | C1-C2-C4-C5 169°; C2-C4-C5-N6 -128°; C5-N6-O7-C8 176°; N6-O7-C8-O9 -4°; O7-C8-C10-C11 -99° | 0.027 |
| 5 | C1-C2-C4-C5 170°; C2-C4-C5-N6 -127°; C5-N6-O7-C8 175°; N6-O7-C8-O9 -3°; O7-C8-C10-C11 -178° | 0.032 |